Input.
+++
# Solid-state reactions, energies at 0 K (calculated)

3 Rb2O + Ga2Se3 → 3 Rb2Se + Ga2O3   -8.85 ± 0.4 eV
3 KBr + ScF3 → 3 KF + ScBr3   4.13 ± 0.07 eV
LaCl3 + NdI3 → LaI3 + NdCl3   -0.43 ± 0.06 eV

* * *

Rb2O + CdI2 = 2 RbI + CdO
Formation energies (kJ/mol): Rb2O -324.0; CdI2 -205.5; RbI -333.5; CdO -256.8.
ΔE = 2×(-333.5) + 1×(-256.8) − 1×(-324.0) − 1×(-205.5) ≈ -394 ± 10 kJ/mol

3 ZnCl2 + Al2Te3 = 3 ZnTe + 2 AlCl3
Formation energies (kJ/mol): ZnCl2 -420; Al2Te3 -273; ZnTe -117; AlCl3 -711.
ΔE = 3×(-117) + 2×(-711) − 3×(-420) − 1×(-273) = -240 ± 40 kJ/mol

3 MgF2 + La2O3 = 3 MgO + 2 LaF3
Formation energies (kJ/mol): MgF2 -1127.34; La2O3 -1791.93; MgO -603.70; LaF3 -1724.61.
ΔE = 3×(-603.70) + 2×(-1724.61) − 3×(-1127.34) − 1×(-1791.93) ≈ -86 ± 20 kJ/mol

3 KCl + LaI3 = 3 KI + LaCl3
Formation energies (kJ/mol): KCl -436.9; LaI3 -673.3; KI -328.7; LaCl3 -1075.6.
ΔE = 3×(-328.7) + 1×(-1075.6) − 3×(-436.9) − 1×(-673.3) ≈ -78 ± 7 kJ/mol

2 NaI + Cs2S = Na2S + 2 CsI
Formation energies (kJ/mol): NaI -290; Cs2S -361; Na2S -372; CsI -348.
ΔE = 1×(-372) + 2×(-348) − 2×(-290) − 1×(-361) = -127 ± 15 kJ/mol

2 Na2O + HfF4 = 4 NaF + HfO2
Formation energies (kJ/mol): Na2O -414.0; HfF4 -1941.1; NaF -576.3; HfO2 -1122.2.
ΔE = 4×(-576.3) + 1×(-1122.2) − 2×(-414.0) − 1×(-1941.1) ≈ -658 ± 18 kJ/mol

BeCl2 + CaO = BeO + CaCl2
Formation energies (kJ/mol): BeCl2 -501; CaO -635; BeO -611; CaCl2 -801.
ΔE = 1×(-611) + 1×(-801) − 1×(-501) − 1×(-635) = -276 ± 8 kJ/mol

3 K2O + 2 ScI3 = 6 KI + Sc2O3
Formation energies (kJ/mol): K2O -350.1; ScI3 -501.3; KI -328.7; Sc2O3 -1922.5.
ΔE = 6×(-328.7) + 1×(-1922.5) − 3×(-350.1) − 2×(-501.3) ≈ -1842 ± 30 kJ/mol

3 CdF2 + Sc2S3 = 3 CdS + 2 ScF3
Formation energies (kJ/mol): CdF2 -705.4; Sc2S3 -1068.4; CdS -154.5; ScF3 -1652.7.
ΔE = 3×(-154.5) + 2×(-1652.7) − 3×(-705.4) − 1×(-1068.4) ≈ -584 ± 30 kJ/mol

3 ZnBr2 + 2 GaF3 = 3 ZnF2 + 2 GaBr3
Formation energies (kJ/mol): ZnBr2 -320.4; GaF3 -1135.1; ZnF2 -772.5; GaBr3 -373.4.
ΔE = 3×(-772.5) + 2×(-373.4) − 3×(-320.4) − 2×(-1135.1) ≈ 167 ± 12 kJ/mol

* * *

# Mixtures of solids and their lowest-energy products at 0 K

6 Rb2O + 2 Cr -> Rb + Rb9O2 + 2 RbCrO2   -2.80 ± 0.4 eV
H2O + Gd2O3 -> 2 GdHO2   -0.47 ± 0.3 eV

* * *

# Isostructural RbRO3, R = Zn, Cd and Hg, Pm-3m (No. 221) (±0.7 kcal/mol per atom)

| compound | a (Å) | volume per formula unit (Å³) | R–O distance (Å) | energy of formation (kcal/mol) |
| --- | --- | --- | --- | --- |
| RbZnO3 | 4.140 | 71.0 | 2.07 | -63 |
| RbCdO3 | 4.404 | 85.4 | 2.20 | -40 |
| RbHgO3 | 4.257 | 77.1 | 2.13 | -12 |

* * *

# Mixtures of solids and their lowest-energy products at 0 K

Rb2O + Tb2O3: no products of lower energy found

UTe3 + TiTe2: no products of lower energy found

PbCl2 + Sm = Pb + SmCl2
Formation energies (kJ/mol): PbCl2 -359; Sm 0; Pb 0; SmCl2 -802.
ΔE = 1×(0) + 1×(-802) − 1×(-359) − 1×(0) = -443 ± 8 kJ/mol

ReSe2 + 4 Rb = Re + 2 Rb2Se
Formation energies (kJ/mol): ReSe2 -130; Rb 0; Re 0; Rb2Se -362.
ΔE = 1×(0) + 2×(-362) − 1×(-130) − 4×(0) = -594 ± 30 kJ/mol

CaTe + Bi2Te3: no products of lower energy found

Sm2Te3 + SnTe: no products of lower energy found

Pr2O3 + La: no products of lower energy found

Tl2S + Bi: no products of lower energy found

* * *

# Isostructural Rb3MO3, M = Dy, Ho, Er, Tm and Lu, P2_1/c (No. 14) (±0.03 eV per atom)

compound	a (Å)	b (Å)	c (Å)	β (°)	formation energy (eV per formula unit)
Rb3DyO3	7.660	7.294	11.804	92.6	−15.08
Rb3HoO3	7.664	7.287	11.738	92.8	−15.14
Rb3ErO3	7.658	7.277	11.703	93.0	−15.22
+++

To do.
One line before this contains "Pr2O3". Quote it in full.

Result.
Pr2O3 + La: no products of lower energy found